Tucker was standing on the makeshift mound with his back to her, staring down a pitching target at the end of the green like it was his worst enemy. He set up, huffed a breath, then released his pitch.

It knocked the corner of the target, nowhere near the strike zone.

Tucker growled and announced, “Fuck you too, you goddamn piece of shit.”

“You know, it didn’t actually move,” she pointed out, the newspaper rustling in the wind.

He jumped and turned towards her, a nervous expression on his face. “How long have you been standing there?”

“Long enough to see you walk the invisible batter.”

His shoulders slumped, and his frown deepened. Emmy had the distinct feeling she’d hit him where it hurt without trying to.

“I was teasing,” she said.

“Yeah, except you’re right. If I keep pitching like this, they’re going to banish me to the farm team.” He tossed the ball up and caught it in the same hand. His long fingers made it look positively miniscule. Emmy sucked back a sigh and reminded herself she was there because she was angry, not because she wanted to think wanton things about Tucker’s long fingers.

“I have to ask you something.”

“If it’s to teach you how to pitch, you’d have better luck asking the groundskeeper.”

“Ha-ha.” Emmy rolled her eyes and didn’t pretend to smile. She held the newspaper up and pressed it against the chain-link fence. The pages didn’t rest flat, their edges ruffling in the late-morning wind.

“What’s that?” He dropped the ball into a nearby bag and approached the fence, squinting in the sunlight to see what she was showing him. “An article about you?”

Unrelated to the piece above, a table of results:
+++
Calculated bonds broken and formed (isolated molecules, 298.15 K, bond dissociation enthalpies in kJ/mol, ±2 kJ/mol):

Cc1csc(F)c1N + CCl (chloromethane) -> CF (fluoromethane) + Cc1csc(Cl)c1N: ΔH -11 kJ/mol
  broken: F-C in Cc1csc(F)c1N 520, C-Cl in CCl (chloromethane) 350
  formed: F-C in CF (fluoromethane) 461, C-Cl in Cc1csc(Cl)c1N 420

Cc1csnn1 + OO (hydrogen peroxide) -> Oc1csnn1 + CO (methanol): ΔH -203 kJ/mol
  broken: C-C in Cc1csnn1 457, O-O in OO (hydrogen peroxide) 210
  formed: C-O in Oc1csnn1 486, C-O in CO (methanol) 384

Cc1n[nH]c(C=NO)n1 + Br (hydrogen bromide) -> CBr (bromomethane) + ON=Cc1ncn[nH]1: ΔH 40 kJ/mol
  broken: C-C in Cc1n[nH]c(C=NO)n1 468, Br-H in Br (hydrogen bromide) 365
  formed: C-Br in CBr (bromomethane) 294, C-H in ON=Cc1ncn[nH]1 499

Cc1n[nH]cc1C#N + S (hydrogen sulfide) -> CS (methanethiol) + N#Cc1cn[nH]c1: ΔH 42 kJ/mol
  broken: C-C in Cc1n[nH]cc1C#N 471, S-H in S (hydrogen sulfide) 380
  formed: C-S in CS (methanethiol) 311, C-H in N#Cc1cn[nH]c1 498
+++
(end of the data)

Emmy stopped holding up the paper and glowered at him. “Don’t say that like you have no idea.”

“Why would I have any idea?”

She lifted the paper again and recited his own quote back to him with a hint of faux masculinity in her voice, affecting his Midwestern softness. When she looked back up, he was grinning at her, and her heart might as well have exploded.

“Do you really think I sound like that?”

“You’re sort of missing the point there, Thirteen.”

Tucker unlocked the gate and opened the door, swinging it in towards him. “Come in here and let me have a look.”

Emmy hesitated, clinging to the paper and staring at him through the open gate.

“I won’t bite,” he assured her.

That wasn’t what worried Emmy so much. She was more afraid of her own desire to take a nibble out of him.

Must keep tongue and teeth to myself.

He smiled again, and she wasn’t sure she’d be able to keep any promises she’d made to herself when he played dirty like that.

Chapter Fourteen

He should have left her outside.

Keeping a cage between them seemed like a smart thing, given his penchant for wanting to touch her. She must have been aware of it too, because she kept an arm’s length between them when she handed the paper off and quickly went to sit on the bench. She picked up one of his wayward balls and tossed it from hand to hand.

Tucker flattened the rumpled paper and read through the article. He was apparently going too slow for Emmy’s taste because her knees began to bounce, and he was barely halfway done when she got to her feet and started to pace nearby.

“I don’t know what you’re so bent out of shape over. It’s a really flattering article.”

Emmy’s cheeks turned red, but not in the cute way he was used to. Her neck and ears flushed a pink hue as well, reminding him of a cartoon character who was about to have steam pour out of her ears.